Repeat everything further down word for word.

'''
## Crystal structures (calculated, ±5 kJ/mol per atom)

### CrTc2Al
Space group Fm-3m (No. 225), 16 atoms in the conventional cell
Cell: a = 5.992 Å
Al ×4 at 0.0000 0.0000 0.0000; neighbours 8 Tc at 2.59 Å, 6 Cr at 3.00 Å
Cr ×4 at 0.5000 0.5000 0.5000; neighbours 8 Tc at 2.59 Å, 6 Al at 3.00 Å
Tc ×8 at 0.7500 0.7500 0.7500; neighbours 4 Cr at 2.59 Å, 4 Al at 2.59 Å, 6 Tc at 3.00 Å
Volume 53.8 Å³ per formula unit, formation energy -69 kJ/mol

---

### K2Ag6Sn3S10
Space group Pbcn (No. 60), 84 atoms in the conventional cell
Cell: a = 24.261 Å, b = 6.313 Å, c = 13.171 Å
K ×8 at 0.8212 0.5767 0.2169; neighbours 8 S at 3.08–4.00 Å
Ag ×8 at 0.0414 0.9197 0.5817; neighbours 3 S at 2.48–2.56 Å
Ag ×8 at 0.0996 0.0621 0.2866; neighbours 4 S at 2.46–2.76 Å
Ag ×8 at 0.4072 0.9957 0.5280; neighbours 4 S at 2.46–3.09 Å
Sn ×8 at 0.7986 0.0430 0.4443; neighbours 4 S at 2.33–2.44 Å
Sn ×4 at 0.5000 0.9692 0.7500; neighbours 4 S at 2.38–2.40 Å
S ×8 at 0.5391 0.8076 0.1210; neighbours 1 Sn at 2.40 Å, 3 Ag at 2.46–2.64 Å, 1 K at 4.00 Å
S ×8 at 0.1226 0.1574 0.9630; neighbours 1 Sn at 2.38 Å, 3 Ag at 2.46–2.76 Å, 1 K at 3.21 Å
S ×8 at 0.8026 0.9095 0.7693; neighbours 1 Sn at 2.33 Å, 1 Ag at 2.49 Å, 3 K at 3.08–3.35 Å
S ×8 at 0.4300 0.7603 0.6723; neighbours 1 Sn at 2.38 Å, 3 Ag at 2.48–2.63 Å, 1 K at 3.19 Å
S ×8 at 0.7104 0.8203 0.0048; neighbours 2 Sn at 2.44 Å, 1 Ag at 3.09 Å, 2 K at 3.32–3.92 Å
Volume 504.4 Å³ per formula unit, formation energy -1093 kJ/mol

---

### TlTbMo2O8
Space group Pbcn (No. 60), 48 atoms in the conventional cell
Cell: a = 5.086 Å, b = 18.626 Å, c = 7.955 Å
Tb ×4 at 0.5000 0.4942 0.7500; neighbours 8 O at 2.29–2.51 Å
Tl ×4 at 0.5000 0.7283 0.7500; neighbours 6 O at 2.76–2.90 Å
Mo ×8 at 0.5206 0.0993 0.5170; neighbours 6 O at 1.72–2.74 Å
O ×8 at 0.6073 0.1849 0.9771; neighbours 1 Mo at 1.72 Å, 2 Tl at 2.76–2.81 Å
O ×8 at 0.7720 0.4016 0.8399; neighbours 1 Mo at 1.76 Å, 1 Tb at 2.32 Å
O ×8 at 0.7512 0.4663 0.5049; neighbours 2 Mo at 1.84–2.74 Å, 2 Tb at 2.39–2.51 Å
O ×8 at 0.7406 0.0919 0.6922; neighbours 2 Mo at 1.79–2.67 Å, 1 Tb at 2.29 Å, 1 Tl at 2.90 Å
Volume 188.4 Å³ per formula unit, formation energy -2712 kJ/mol

---

### AgInW2O8
Space group P2/c (No. 13), 24 atoms in the conventional cell
Cell: a = 10.310 Å, b = 5.787 Å, c = 5.016 Å, β = 90.66 °
In ×2 at 0.0000 0.6880 0.7500; neighbours 6 O at 2.08–2.27 Å
Ag ×2 at 0.5000 0.6972 0.7500; neighbours 6 O at 2.35–2.53 Å
W ×4 at 0.7616 0.8205 0.2576; neighbours 6 O at 1.73–2.20 Å
O ×4 at 0.1302 0.1026 0.0492; neighbours 2 W at 1.96–2.20 Å, 1 In at 2.08 Å
O ×4 at 0.6507 0.6284 0.1231; neighbours 1 W at 1.73 Å, 2 Ag at 2.45–2.53 Å
O ×4 at 0.3272 0.9045 0.9362; neighbours 2 W at 1.86–2.07 Å, 1 Ag at 2.35 Å
O ×4 at 0.1135 0.3787 0.6025; neighbours 1 W at 1.86 Å, 2 In at 2.14–2.27 Å
Volume 149.6 Å³ per formula unit, formation energy -2247 kJ/mol

---

### CaMg6VO8
Space group P4/mmm (No. 123), 16 atoms in the conventional cell
Cell: a = 4.310 Å, c = 8.599 Å
Ca ×1 at 0.0000 0.0000 0.0000; neighbours 6 O at 2.15–2.23 Å
Mg ×1 at 0.5000 0.5000 0.0000; neighbours 6 O at 2.15 Å
Mg ×1 at 0.5000 0.5000 0.5000; neighbours 6 O at 2.14–2.15 Å
Mg ×4 at 0.0000 0.5000 0.2550; neighbours 6 O at 2.11–2.19 Å
V ×1 at 0.0000 0.0000 0.5000; neighbours 6 O at 2.07–2.15 Å
O ×2 at 0.0000 0.0000 0.2593; neighbours 1 V at 2.07 Å, 4 Mg at 2.16 Å, 1 Ca at 2.23 Å
O ×2 at 0.5000 0.5000 0.2515; neighbours 6 Mg at 2.14–2.16 Å
O ×2 at 0.0000 0.5000 0.0000; neighbours 4 Mg at 2.15–2.19 Å, 2 Ca at 2.15 Å
'''

## Crystal structures (calculated, ±5 kJ/mol per atom)

### CrTc2Al
Space group Fm-3m (No. 225), 16 atoms in the conventional cell
Cell: a = 5.992 Å
Al ×4 at 0.0000 0.0000 0.0000; neighbours 8 Tc at 2.59 Å, 6 Cr at 3.00 Å
Cr ×4 at 0.5000 0.5000 0.5000; neighbours 8 Tc at 2.59 Å, 6 Al at 3.00 Å
Tc ×8 at 0.7500 0.7500 0.7500; neighbours 4 Cr at 2.59 Å, 4 Al at 2.59 Å, 6 Tc at 3.00 Å
Volume 53.8 Å³ per formula unit, formation energy -69 kJ/mol

---

### K2Ag6Sn3S10
Space group Pbcn (No. 60), 84 atoms in the conventional cell
Cell: a = 24.261 Å, b = 6.313 Å, c = 13.171 Å
K ×8 at 0.8212 0.5767 0.2169; neighbours 8 S at 3.08–4.00 Å
Ag ×8 at 0.0414 0.9197 0.5817; neighbours 3 S at 2.48–2.56 Å
Ag ×8 at 0.0996 0.0621 0.2866; neighbours 4 S at 2.46–2.76 Å
Ag ×8 at 0.4072 0.9957 0.5280; neighbours 4 S at 2.46–3.09 Å
Sn ×8 at 0.7986 0.0430 0.4443; neighbours 4 S at 2.33–2.44 Å
Sn ×4 at 0.5000 0.9692 0.7500; neighbours 4 S at 2.38–2.40 Å
S ×8 at 0.5391 0.8076 0.1210; neighbours 1 Sn at 2.40 Å, 3 Ag at 2.46–2.64 Å, 1 K at 4.00 Å
S ×8 at 0.1226 0.1574 0.9630; neighbours 1 Sn at 2.38 Å, 3 Ag at 2.46–2.76 Å, 1 K at 3.21 Å
S ×8 at 0.8026 0.9095 0.7693; neighbours 1 Sn at 2.33 Å, 1 Ag at 2.49 Å, 3 K at 3.08–3.35 Å
S ×8 at 0.4300 0.7603 0.6723; neighbours 1 Sn at 2.38 Å, 3 Ag at 2.48–2.63 Å, 1 K at 3.19 Å
S ×8 at 0.7104 0.8203 0.0048; neighbours 2 Sn at 2.44 Å, 1 Ag at 3.09 Å, 2 K at 3.32–3.92 Å
Volume 504.4 Å³ per formula unit, formation energy -1093 kJ/mol

---

### TlTbMo2O8
Space group Pbcn (No. 60), 48 atoms in the conventional cell
Cell: a = 5.086 Å, b = 18.626 Å, c = 7.955 Å
Tb ×4 at 0.5000 0.4942 0.7500; neighbours 8 O at 2.29–2.51 Å
Tl ×4 at 0.5000 0.7283 0.7500; neighbours 6 O at 2.76–2.90 Å
Mo ×8 at 0.5206 0.0993 0.5170; neighbours 6 O at 1.72–2.74 Å
O ×8 at 0.6073 0.1849 0.9771; neighbours 1 Mo at 1.72 Å, 2 Tl at 2.76–2.81 Å
O ×8 at 0.7720 0.4016 0.8399; neighbours 1 Mo at 1.76 Å, 1 Tb at 2.32 Å
O ×8 at 0.7512 0.4663 0.5049; neighbours 2 Mo at 1.84–2.74 Å, 2 Tb at 2.39–2.51 Å
O ×8 at 0.7406 0.0919 0.6922; neighbours 2 Mo at 1.79–2.67 Å, 1 Tb at 2.29 Å, 1 Tl at 2.90 Å
Volume 188.4 Å³ per formula unit, formation energy -2712 kJ/mol

---

### AgInW2O8
Space group P2/c (No. 13), 24 atoms in the conventional cell
Cell: a = 10.310 Å, b = 5.787 Å, c = 5.016 Å, β = 90.66 °
In ×2 at 0.0000 0.6880 0.7500; neighbours 6 O at 2.08–2.27 Å
Ag ×2 at 0.5000 0.6972 0.7500; neighbours 6 O at 2.35–2.53 Å
W ×4 at 0.7616 0.8205 0.2576; neighbours 6 O at 1.73–2.20 Å
O ×4 at 0.1302 0.1026 0.0492; neighbours 2 W at 1.96–2.20 Å, 1 In at 2.08 Å
O ×4 at 0.6507 0.6284 0.1231; neighbours 1 W at 1.73 Å, 2 Ag at 2.45–2.53 Å
O ×4 at 0.3272 0.9045 0.9362; neighbours 2 W at 1.86–2.07 Å, 1 Ag at 2.35 Å
O ×4 at 0.1135 0.3787 0.6025; neighbours 1 W at 1.86 Å, 2 In at 2.14–2.27 Å
Volume 149.6 Å³ per formula unit, formation energy -2247 kJ/mol

---

### CaMg6VO8
Space group P4/mmm (No. 123), 16 atoms in the conventional cell
Cell: a = 4.310 Å, c = 8.599 Å
Ca ×1 at 0.0000 0.0000 0.0000; neighbours 6 O at 2.15–2.23 Å
Mg ×1 at 0.5000 0.5000 0.0000; neighbours 6 O at 2.15 Å
Mg ×1 at 0.5000 0.5000 0.5000; neighbours 6 O at 2.14–2.15 Å
Mg ×4 at 0.0000 0.5000 0.2550; neighbours 6 O at 2.11–2.19 Å
V ×1 at 0.0000 0.0000 0.5000; neighbours 6 O at 2.07–2.15 Å
O ×2 at 0.0000 0.0000 0.2593; neighbours 1 V at 2.07 Å, 4 Mg at 2.16 Å, 1 Ca at 2.23 Å
O ×2 at 0.5000 0.5000 0.2515; neighbours 6 Mg at 2.14–2.16 Å
O ×2 at 0.0000 0.5000 0.0000; neighbours 4 Mg at 2.15–2.19 Å, 2 Ca at 2.15 Å